# Given
~~~
# Conformers (computed, gas phase, atoms numbered as in the SMILES, hydrogens last, from a machine-learned potential, ±0.1 kcal/mol)

## C[C@H](C=O)C1CCC1

conformer	shape	ΔE (kcal/mol)
1	C1-C2-C3-O4 -3°; C1-C2-C5-C6 -171°	0.00
2	C1-C2-C3-O4 -4°; C1-C2-C5-C6 -52°	0.88
3	C1-C2-C3-O4 -129°; C1-C2-C5-C6 -57°	1.34
4	C1-C2-C3-O4 -4°; C1-C2-C5-C6 -51°	1.50

## C[C@H](C=O)CC#N

conformer	shape	ΔE (kcal/mol)
1	C1-C2-C3-O4 -124°; C1-C2-C5-C6 -62°	0.00
2	C1-C2-C3-O4 -137°; C1-C2-C5-C6 53°	1.04
3	C1-C2-C3-O4 -110°; C1-C2-C5-C6 -169°	1.29
4	C1-C2-C3-O4 0°; C1-C2-C5-C6 -64°	1.58
5	C1-C2-C3-O4 11°; C1-C2-C5-C6 60°	2.01

## C[C@H](C=O)CC(N)=O

conformer	shape	ΔE (kcal/mol)
1	C1-C2-C3-O4 -128°; C1-C2-C5-C6 46°; C2-C5-C6-N7 81°; C5-C6-N7-H16 -174°; hydrogen bond N7-H···O4 2.11 Å	0.00
2	C1-C2-C3-O4 -118°; C1-C2-C5-C6 -163°; C2-C5-C6-N7 -96°; C5-C6-N7-H16 19°; hydrogen bond N7-H···O4 2.23 Å	0.10
3	C1-C2-C3-O4 -127°; C1-C2-C5-C6 -70°; C2-C5-C6-N7 157°; C5-C6-N7-H16 171°	0.73
4	C1-C2-C3-O4 -179°; C1-C2-C5-C6 66°; C2-C5-C6-N7 -167°; C5-C6-N7-H16 -11°	1.61

## C[C@H](C=O)CCC#N

conformer	shape	ΔE (kcal/mol)
1	C1-C2-C3-O4 -118°; C1-C2-C5-C6 -171°; C2-C5-C6-C7 60°	0.00
2	C1-C2-C3-O4 -124°; C1-C2-C5-C6 -60°; C2-C5-C6-C7 -56°	1.01
3	C1-C2-C3-O4 -119°; C1-C2-C5-C6 -171°; C2-C5-C6-C7 176°	1.17
4	C1-C2-C3-O4 -2°; C1-C2-C5-C6 -64°; C2-C5-C6-C7 -58°	1.44
5	C1-C2-C3-O4 -130°; C1-C2-C5-C6 56°; C2-C5-C6-C7 -78°	1.77

-----

Calculated conformers (gas phase, atoms numbered as in the SMILES, hydrogens last, ±0.1 kcal/mol)

N#C/C=C\CC(N)=O

conformer: shape, relative energy (kcal/mol)
1: C3-C4-C5-C6 94°; C4-C5-C6-N7 -93°; C5-C6-N7-H13 5°, 0.00
2: C3-C4-C5-C6 -135°; C4-C5-C6-N7 144°; C5-C6-N7-H13 -8°, 0.41
3: C3-C4-C5-C6 -130°; C4-C5-C6-N7 137°; C5-C6-N7-H13 -7°, 0.41

CN[C@H]1C[C@H](B(O)O[Si](C)(C)CCCO)[C@@H]1NC(C)=O

1: C1-N2-C3-C4 -172°; C4-C5-B6-O7 -84°; C5-B6-O7-H29 176°; C5-B6-O8-Si9 6°; B6-O8-Si9-C10 -62°; hydrogen bond N17-H···O7 2.13 Å, 0.00
2: C1-N2-C3-C4 -175°; C4-C5-B6-O7 63°; C5-B6-O7-H29 -1°; C5-B6-O8-Si9 -179°; B6-O8-Si9-C10 180°; hydrogen bond N17-H···O8 2.03 Å, 1.49
3: C1-N2-C3-C4 178°; C4-C5-B6-O7 -174°; C5-B6-O7-H29 6°; C5-B6-O8-Si9 -179°; B6-O8-Si9-C10 169°, 3.01
4: C1-N2-C3-C4 -178°; C4-C5-B6-O7 -16°; C5-B6-O7-H29 7°; C5-B6-O8-Si9 -26°; B6-O8-Si9-C10 135°, 4.18
5: C1-N2-C3-C4 80°; C4-C5-B6-O7 66°; C5-B6-O7-H29 -179°; C5-B6-O8-Si9 172°; B6-O8-Si9-C10 -117°; hydrogen bond N17-H···O8 1.99 Å, 7.45

OB(O)c1cc(CCn2ccc3c2CCS3)ccn1

1: H20-O1-B2-O3 0°; O1-B2-O3-H21 180°; O1-B2-C4-C5 1°; C5-C6-C7-C8 -93°; C6-C7-C8-N9 -60°; hydrogen bond O3-H···N19 2.23 Å, 0.00
2: H20-O1-B2-O3 180°; O1-B2-O3-H21 0°; O1-B2-C4-C5 -180°; C5-C6-C7-C8 -93°; C6-C7-C8-N9 -58°; hydrogen bond O1-H···N19 2.23 Å, 0.12
3: H20-O1-B2-O3 177°; O1-B2-O3-H21 -173°; O1-B2-C4-C5 -171°; C5-C6-C7-C8 -71°; C6-C7-C8-N9 60°; hydrogen bond O1-H···N19 2.24 Å, 3.02
4: H20-O1-B2-O3 0°; O1-B2-O3-H21 -180°; O1-B2-C4-C5 -1°; C5-C6-C7-C8 94°; C6-C7-C8-N9 -178°; hydrogen bond O3-H···N19 2.23 Å, 3.41

CSC[C@H](C)C(=O)O

1: C1-S2-C3-C4 71°; S2-C3-C4-C5 -179°; C3-C4-C6-O7 51°; C4-C6-O8-H18 -179°, 0.00
2: C1-S2-C3-C4 60°; S2-C3-C4-C5 173°; C3-C4-C6-O7 -121°; C4-C6-O8-H18 -178°, 0.14
3: C1-S2-C3-C4 -72°; S2-C3-C4-C5 -65°; C3-C4-C6-O7 21°; C4-C6-O8-H18 -177°, 0.29
4: C1-S2-C3-C4 -178°; S2-C3-C4-C5 -66°; C3-C4-C6-O7 16°; C4-C6-O8-H18 -178°, 0.71
5: C1-S2-C3-C4 -165°; S2-C3-C4-C5 -170°; C3-C4-C6-O7 47°; C4-C6-O8-H18 -178°, 0.71

c1ccc(CNc2ccc3ncccc3c2)cc1

1: C3-C4-C5-N6 156°; C4-C5-N6-C7 -79°; C5-N6-C7-C8 -165°, 0.00
~~~

# Exercise
Write out the material before this again, unchanged.

# Solution
# Conformers (computed, gas phase, atoms numbered as in the SMILES, hydrogens last, from a machine-learned potential, ±0.1 kcal/mol)

## C[C@H](C=O)C1CCC1

conformer	shape	ΔE (kcal/mol)
1	C1-C2-C3-O4 -3°; C1-C2-C5-C6 -171°	0.00
2	C1-C2-C3-O4 -4°; C1-C2-C5-C6 -52°	0.88
3	C1-C2-C3-O4 -129°; C1-C2-C5-C6 -57°	1.34
4	C1-C2-C3-O4 -4°; C1-C2-C5-C6 -51°	1.50

## C[C@H](C=O)CC#N

conformer	shape	ΔE (kcal/mol)
1	C1-C2-C3-O4 -124°; C1-C2-C5-C6 -62°	0.00
2	C1-C2-C3-O4 -137°; C1-C2-C5-C6 53°	1.04
3	C1-C2-C3-O4 -110°; C1-C2-C5-C6 -169°	1.29
4	C1-C2-C3-O4 0°; C1-C2-C5-C6 -64°	1.58
5	C1-C2-C3-O4 11°; C1-C2-C5-C6 60°	2.01

## C[C@H](C=O)CC(N)=O

conformer	shape	ΔE (kcal/mol)
1	C1-C2-C3-O4 -128°; C1-C2-C5-C6 46°; C2-C5-C6-N7 81°; C5-C6-N7-H16 -174°; hydrogen bond N7-H···O4 2.11 Å	0.00
2	C1-C2-C3-O4 -118°; C1-C2-C5-C6 -163°; C2-C5-C6-N7 -96°; C5-C6-N7-H16 19°; hydrogen bond N7-H···O4 2.23 Å	0.10
3	C1-C2-C3-O4 -127°; C1-C2-C5-C6 -70°; C2-C5-C6-N7 157°; C5-C6-N7-H16 171°	0.73
4	C1-C2-C3-O4 -179°; C1-C2-C5-C6 66°; C2-C5-C6-N7 -167°; C5-C6-N7-H16 -11°	1.61

## C[C@H](C=O)CCC#N

conformer	shape	ΔE (kcal/mol)
1	C1-C2-C3-O4 -118°; C1-C2-C5-C6 -171°; C2-C5-C6-C7 60°	0.00
2	C1-C2-C3-O4 -124°; C1-C2-C5-C6 -60°; C2-C5-C6-C7 -56°	1.01
3	C1-C2-C3-O4 -119°; C1-C2-C5-C6 -171°; C2-C5-C6-C7 176°	1.17
4	C1-C2-C3-O4 -2°; C1-C2-C5-C6 -64°; C2-C5-C6-C7 -58°	1.44
5	C1-C2-C3-O4 -130°; C1-C2-C5-C6 56°; C2-C5-C6-C7 -78°	1.77

-----

Calculated conformers (gas phase, atoms numbered as in the SMILES, hydrogens last, ±0.1 kcal/mol)

N#C/C=C\CC(N)=O

conformer: shape, relative energy (kcal/mol)
1: C3-C4-C5-C6 94°; C4-C5-C6-N7 -93°; C5-C6-N7-H13 5°, 0.00
2: C3-C4-C5-C6 -135°; C4-C5-C6-N7 144°; C5-C6-N7-H13 -8°, 0.41
3: C3-C4-C5-C6 -130°; C4-C5-C6-N7 137°; C5-C6-N7-H13 -7°, 0.41

CN[C@H]1C[C@H](B(O)O[Si](C)(C)CCCO)[C@@H]1NC(C)=O

1: C1-N2-C3-C4 -172°; C4-C5-B6-O7 -84°; C5-B6-O7-H29 176°; C5-B6-O8-Si9 6°; B6-O8-Si9-C10 -62°; hydrogen bond N17-H···O7 2.13 Å, 0.00
2: C1-N2-C3-C4 -175°; C4-C5-B6-O7 63°; C5-B6-O7-H29 -1°; C5-B6-O8-Si9 -179°; B6-O8-Si9-C10 180°; hydrogen bond N17-H···O8 2.03 Å, 1.49
3: C1-N2-C3-C4 178°; C4-C5-B6-O7 -174°; C5-B6-O7-H29 6°; C5-B6-O8-Si9 -179°; B6-O8-Si9-C10 169°, 3.01
4: C1-N2-C3-C4 -178°; C4-C5-B6-O7 -16°; C5-B6-O7-H29 7°; C5-B6-O8-Si9 -26°; B6-O8-Si9-C10 135°, 4.18
5: C1-N2-C3-C4 80°; C4-C5-B6-O7 66°; C5-B6-O7-H29 -179°; C5-B6-O8-Si9 172°; B6-O8-Si9-C10 -117°; hydrogen bond N17-H···O8 1.99 Å, 7.45

OB(O)c1cc(CCn2ccc3c2CCS3)ccn1

1: H20-O1-B2-O3 0°; O1-B2-O3-H21 180°; O1-B2-C4-C5 1°; C5-C6-C7-C8 -93°; C6-C7-C8-N9 -60°; hydrogen bond O3-H···N19 2.23 Å, 0.00
2: H20-O1-B2-O3 180°; O1-B2-O3-H21 0°; O1-B2-C4-C5 -180°; C5-C6-C7-C8 -93°; C6-C7-C8-N9 -58°; hydrogen bond O1-H···N19 2.23 Å, 0.12
3: H20-O1-B2-O3 177°; O1-B2-O3-H21 -173°; O1-B2-C4-C5 -171°; C5-C6-C7-C8 -71°; C6-C7-C8-N9 60°; hydrogen bond O1-H···N19 2.24 Å, 3.02
4: H20-O1-B2-O3 0°; O1-B2-O3-H21 -180°; O1-B2-C4-C5 -1°; C5-C6-C7-C8 94°; C6-C7-C8-N9 -178°; hydrogen bond O3-H···N19 2.23 Å, 3.41

CSC[C@H](C)C(=O)O

1: C1-S2-C3-C4 71°; S2-C3-C4-C5 -179°; C3-C4-C6-O7 51°; C4-C6-O8-H18 -179°, 0.00
2: C1-S2-C3-C4 60°; S2-C3-C4-C5 173°; C3-C4-C6-O7 -121°; C4-C6-O8-H18 -178°, 0.14
3: C1-S2-C3-C4 -72°; S2-C3-C4-C5 -65°; C3-C4-C6-O7 21°; C4-C6-O8-H18 -177°, 0.29
4: C1-S2-C3-C4 -178°; S2-C3-C4-C5 -66°; C3-C4-C6-O7 16°; C4-C6-O8-H18 -178°, 0.71
5: C1-S2-C3-C4 -165°; S2-C3-C4-C5 -170°; C3-C4-C6-O7 47°; C4-C6-O8-H18 -178°, 0.71

c1ccc(CNc2ccc3ncccc3c2)cc1

1: C3-C4-C5-N6 156°; C4-C5-N6-C7 -79°; C5-N6-C7-C8 -165°, 0.00

Back in 2015, the Governor signed into law Haleigh’s Hope Act, which established the Georgia Commission on Medical Cannabis to provide recommendations concerning medical marijuana regulations. The Act allowed individuals with certain illnesses to possess up to 20 ounces of cannabis oil, if approved by their physician. The qualifying illnesses were Crohn’s disease, seizure disorders, mitochondrial disease, multiple sclerosis, severe or end-stage ALS, Parkinson’s disease, cancer, and sickle-cell disease.
In May of this year, Governor Nathan Deal signed into law Senate Bill 16, a measure that expands Georgia’s medical marijuana program. According to a recent article, the law makes six more illnesses eligible for medical marijuana treatment: AIDS, Alzheimer’s disease, epidermolysis bullosa, Tourette’s syndrome, peripheral neuropathy, and autism.
While the law allows doctors to certify patients for the State’s Low THC Oil Registry and authorizes the Georgia Department of Public Health to issue a registry card to qualified individuals, the bill does not authorize doctors to “prescribe” marijuana. The State has explained that a doctor’s certification is merely a certification that there is an established doctor-patient relationship, that the doctor has examined the patient, and that the patient has one of the qualifying medical conditions.
The Impact of Medical Marijuana on Workers’ Compensation Claims
The legalization of medical marijuana raises a number of questions regarding the law’s impact on workers’ compensation laws. For example, if an employee is legally under the influence of medical marijuana, does that affect the employee’s workers’ compensation claim?
Under Georgia’s Workers’ Compensation Act, an injured employee cannot recover workers’ compensation benefits when the injury was a result of the influence of controlled substances, including marijuana. Under O.C.G.A. § 34-9-17, an employee is disqualified for workers’ compensation benefits if the injury was a result of “intoxication by alcohol or being under the influence of marijuana or a controlled substance, except as may have been lawfully prescribed by a physician for such employee and taken in accordance with such prescription.” It further states that if there is any amount of marijuana found in the employee’s blood within eight hours of the incident, there is a presumption that the injury was caused by the use of marijuana. The same presumption applies if the employee refuses to submit to a blood, urine, or breath test. Thus, although employees who are prescribed a controlled substance are not disqualified, medical cannabis oil is not legally “prescribed” under Georgia law. Therefore, at this early point, it appears that an employee using legal cannabis oil may not be protected under the Workers’ Compensation Act.
Another issue is whether medical marijuana treatment is covered under workers’ compensation benefits. Although it is legally authorized for qualified individuals under the Act in Georgia, marijuana is still illegal under federal law. This makes access to medical marijuana complicated in a workers’ compensation system. Despite this, some states have made medical marijuana treatment available under their workers’ compensation laws.
Do You Have a Workers’ Compensation Claim?
If you believe you may have a workers’ compensation claim, and you were under the influence of marijuana at the time of the incident or are interested in accessing medical marijuana to treat your work-related injury, contact a skilled workers’ compensation attorney. At J. Franklin Burns, P.C., our attorneys have upwards of 50 combined years of trial experience. We offer quality legal representation and responsive client service. To set up a free consultation about your injury claim, contact us today at 404-920-4708 or by filling out our online form.